Input.
'''
## Reaction thermochemistry, computed (isolated molecules, 298.15 K, ±0.5 kcal/mol)

reaction: heat of reaction (kcal/mol); Gibbs energy of reaction (kcal/mol); log10 K
C=C=CNC(C)=O + O (water) ⇌ CC(=O)NC=CCO: -23.2; -11.6; 8.5
C=C=COC + [H][H] (hydrogen) ⇌ C=CCOC: -38.4; -29.6; 21.7
C=C=COC(C)=O + C (methane) ⇌ C=C=COC=O + CC (ethane): 10.3; 10.2; -7.5
C=C=COC(F)(F)F + O (water) ⇌ OCC=COC(F)(F)F: -23.3; -12.2; 8.9
C=C=CS(C)=O + ClCl (chlorine) ⇌ C=C=CS(=O)CCl + Cl (hydrogen chloride): -25.0; -24.5; 18.0
C=C=C[N+](=O)[O-] + [H][H] (hydrogen) ⇌ C=CC[N+](=O)[O-]: -42.4; -33.9; 24.8
C=C=Cc1ccccc1 + Cl (hydrogen chloride) ⇌ C=C(Cl)Cc1ccccc1: -23.8; -12.9; 9.5
C=CC=C=CCCO + C=C (ethylene) ⇌ OCCC=C1C=CCCC1: -56.3; -41.8; 30.6
'''

To do.
Count the lines further up that hold "C1C".

Result.
1

Supersymmetry breaking and α′-corrections to flux induced potentials

K Becker, M Becker, M Haack… - Journal of High Energy …, 2002 -
We obtain the vacuum solutions for M-theory compactified on eight-manifolds with non-
vanishing four-form flux by analyzing the scalar potential appearing in the three-dimensional …

The effective action of N= 1 Calabi–Yau orientifolds

TW Grimm, J Louis - Nuclear Physics B, 2004 - Elsevier
We determine the N= 1 low energy effective action for compactifications of type IIB string
theory on compact Calabi–Yau orientifolds in the presence of background fluxes from a …

The effective action of type IIA Calabi–Yau orientifolds

TW Grimm, J Louis - Nuclear Physics B, 2005 - Elsevier
The N= 1 effective action for generic type IIA Calabi–Yau orientifolds in the presence of
background fluxes is computed from a Kaluza–Klein reduction. The Kähler potential, the …

Weak gravity versus scale separation

N Cribiori, G Dall'Agata - Journal of High Energy Physics, 2022 - Springer
A bstract We give evidence that fully supersymmetric Anti-de Sitter vacua of extended
supergravity with a residual gauge group containing an abelian factor cannot be scale …

The effective action of D7-branes in N= 1 Calabi–Yau orientifolds

H Jockers, J Louis - Nuclear Physics B, 2005 - Elsevier
Using a Kaluza–Klein reduction of the Dirac–Born–Infeld and Chern–Simons action we
compute the four-dimensional N= 1 effective action for the massless modes of a D7-brane …

[图书][B] N= 2 supergravity in D= 4, 5, 6 dimensions

E Lauria, A Van Proeyen - 2020 -
This graduate-level primer presents a tutorial introduction to and overview of N= 2
supergravity theories-with 8 real supercharges and in 4, 5 and 6 dimensions. First, the …

Hitchin functionals in N= 2 supergravity

M Grana, J Louis, D Waldram - Journal of High Energy Physics, 2006 -
We consider type II string theory in space-time backgrounds which admit eight
supercharges. Such backgrounds are characterized by the existence of a (generically non …

Generalized N= 1 orientifold compactifications and the Hitchin functionals

I Benmachiche, TW Grimm - Nuclear Physics B, 2006 - Elsevier
The four-dimensional N= 1 supergravity theories arising in compactifications of type IIA and
type IIB on generalized orientifold backgrounds with background fluxes are discussed. The …

The effective action of D‐branes in Calabi‐Yau orientifold compactifications

H Jockers - Fortschritte der Physik: Progress of Physics, 2005 - Wiley Online Library
In this review article we study type IIB superstring compactifications in the presence of space‐
time filling D‐branes while preserving 𝒩= 1 supersymmetry in the effective four‐dimensional …

String loop corrected hypermultiplet moduli spaces

DR Llana, F Saueressig… - Journal of High Energy …, 2006 -
Using constraints from supersymmetry and string perturbation theory, we determine the
string loop corrections to the hypermultiplet moduli space of type II strings compactified on a …